Write out the line further down that has "Volume 126.5".

____________
## Na4Al3Si3ClO16 polymorphs (calculated, from a machine-learned potential, ±4 kcal/mol)

A) P1, 369.7 Å³ per formula unit, relative energy 9.8 kcal/mol
   Na: 6 to 9 O at 2.28–3.04 Å, 0 to 1 Cl at 3.10–3.46 Å
   Al: 4 O at 1.73–1.75 Å
   Si: 4 O at 1.61–1.63 Å
   Cl: 3 to 4 O at 1.43–1.48 Å, 3 Na at 3.10–3.46 Å
   O: 0 to 1 Si at 1.61–1.63 Å, 0 to 1 Al at 1.73–1.75 Å, 1 to 2 Na at 2.28–3.04 Å, 0 to 1 Cl at 1.43–1.48 Å

B) P1, 371.1 Å³ per formula unit, relative energy 0.0 kcal/mol
   Na: 6 to 8 O at 2.30–3.01 Å, 0 to 2 Cl at 3.26–3.41 Å
   Al: 4 O at 1.72–1.75 Å
   Si: 4 O at 1.60–1.62 Å
   Cl: 2 to 4 O at 1.43–1.49 Å, 3 Na at 3.26–3.41 Å
   O: 0 to 1 Si at 1.60–1.62 Å, 0 to 1 Al at 1.72–1.75 Å, 1 to 2 Na at 2.30–3.01 Å, 0 to 1 Cl at 1.43–1.49 Å, 0 to 1 O at 1.30 Å


Crystal structure (calculated, from a machine-learned potential, ±3 kJ/mol per atom)

Li2Co3MnO8
Space group R-3m (No. 166), 42 atoms in the conventional cell
Cell: a = 5.640 Å, c = 13.777 Å
Li ×6 at 0.0000 0.0000 0.8749
Mn ×3 at 0.0000 0.0000 0.5000
Co ×9 at 0.1667 0.8333 0.3333
O ×18 at 0.7000 0.8500 0.5875
O ×6 at 0.0000 0.0000 0.2641
Volume 126.5 Å³ per formula unit, formation energy −2254 kJ/mol
Same arrangement of atoms: Li2V3WO8, Li2Cr3SbO8, Mg2AlV3S8, Li2Co3NbO8
____________

Volume 126.5 Å³ per formula unit, formation energy −2254 kJ/mol